== Input ==
=====
Conformers (computed, gas phase, atoms numbered as in the SMILES, hydrogens last, ±0.4 kJ/mol):

CC(=O)O/C=C/C(=O)OCS

conformer: shape | ΔE (kJ/mol)
1: C1-C2-O4-C5 180°; C2-O4-C5-C6 178°; C5-C6-C7-O8 -1°; C6-C7-O9-C10 179°; C7-O9-C10-S11 -78° | 0.00
2: C1-C2-O4-C5 -179°; C2-O4-C5-C6 -179°; C5-C6-C7-O8 1°; C6-C7-O9-C10 -180°; C7-O9-C10-S11 175° | 9.74
3: C1-C2-O4-C5 179°; C2-O4-C5-C6 177°; C5-C6-C7-O8 179°; C6-C7-O9-C10 179°; C7-O9-C10-S11 173° | 10.24
4: C1-C2-O4-C5 -179°; C2-O4-C5-C6 2°; C5-C6-C7-O8 0°; C6-C7-O9-C10 179°; C7-O9-C10-S11 -77° | 10.79

CC(=O)O/C=C\C(=O)OCS

1: C1-C2-O4-C5 179°; C2-O4-C5-C6 180°; C5-C6-C7-O8 -2°; C6-C7-O9-C10 179°; C7-O9-C10-S11 -78° | 0.00
2: C1-C2-O4-C5 -180°; C2-O4-C5-C6 180°; C5-C6-C7-O8 -176°; C6-C7-O9-C10 -179°; C7-O9-C10-S11 78° | 2.82
3: C1-C2-O4-C5 179°; C2-O4-C5-C6 180°; C5-C6-C7-O8 0°; C6-C7-O9-C10 177°; C7-O9-C10-S11 -79° | 4.38
4: C1-C2-O4-C5 -179°; C2-O4-C5-C6 180°; C5-C6-C7-O8 2°; C6-C7-O9-C10 177°; C7-O9-C10-S11 -79° | 4.40
5: C1-C2-O4-C5 -178°; C2-O4-C5-C6 -176°; C5-C6-C7-O8 -1°; C6-C7-O9-C10 -179°; C7-O9-C10-S11 -176° | 9.74

CNCC(=O)c1cnnnc1[C@H](S)NC[C@H]1CCC[C@@H]1C(=O)OC

1: C1-N2-C3-C4 83°; N2-C3-C4-O5 -134°; C3-C4-C6-C7 -122°; N10-C11-C12-S13 79°; C11-C12-S13-H33 -49° | 0.00
2: C1-N2-C3-C4 74°; N2-C3-C4-O5 9°; C3-C4-C6-C7 -51°; N10-C11-C12-S13 105°; C11-C12-S13-H33 171° | 6.69
3: C1-N2-C3-C4 -84°; N2-C3-C4-O5 -105°; C3-C4-C6-C7 26°; N10-C11-C12-S13 22°; C11-C12-S13-H33 160°; hydrogen bond N2-H···O22 2.07 Å | 7.08
4: C1-N2-C3-C4 177°; N2-C3-C4-O5 93°; C3-C4-C6-C7 43°; N10-C11-C12-S13 -129°; C11-C12-S13-H33 98°; hydrogen bond N14-H···O5 2.12 Å | 9.33
5: C1-N2-C3-C4 -179°; N2-C3-C4-O5 -74°; C3-C4-C6-C7 -115°; N10-C11-C12-S13 -30°; C11-C12-S13-H33 31°; hydrogen bond N14-H···O22 2.09 Å | 9.56

C[C@H]1CC[C@H](Oc2cc(C(N)=O)cc([C@H](C)O)c2)C1

1: C4-C5-O6-C7 168°; C5-O6-C7-C8 0°; C8-C9-C10-N11 166°; C9-C10-N11-H30 -173°; C13-C14-C15-C16 76° | 0.00
2: C4-C5-O6-C7 73°; C5-O6-C7-C8 2°; C8-C9-C10-N11 162°; C9-C10-N11-H30 -21°; C13-C14-C15-C16 -94° | 0.44
3: C4-C5-O6-C7 170°; C5-O6-C7-C8 -3°; C8-C9-C10-N11 -164°; C9-C10-N11-H30 172°; C13-C14-C15-C16 -103° | 1.33
4: C4-C5-O6-C7 77°; C5-O6-C7-C8 -177°; C8-C9-C10-N11 -21°; C9-C10-N11-H30 -172°; C13-C14-C15-C16 -105° | 4.35
5: C4-C5-O6-C7 168°; C5-O6-C7-C8 -180°; C8-C9-C10-N11 -166°; C9-C10-N11-H30 18°; C13-C14-C15-C16 81° | 4.46

* * *

Proton affinities of Oc1ccncc1Cl, calculated (isolated molecules, 298.15 K, ±0.5 kcal/mol)

ion formed	atom	proton affinity (kcal/mol)
Oc1cc[nH+]cc1Cl	N	220.9
[OH2+]c1ccncc1Cl	O	165.4

* * *

# Conformers, computed (isolated molecules, atoms numbered as in the SMILES, hydrogens last, machine-learned potential, ±0.1 kcal/mol)

## Nc1cnc([C@@H](N)C(=O)N[C@@H]2CC[C@H]3SCCC[C@H]3N2)nn1

conformer: shape | ΔE (kcal/mol)
1: H23-N1-C2-C3 -32°; N4-C5-C6-N7 -58°; C5-C6-N7-H27 -73°; C5-C6-C8-O9 41°; C6-C8-N10-C11 -176°; N10 on C11 equatorial; S15 on C14 equatorial; C18 on C19 axial; C13 on C14 axial; N20 on C19 equatorial | 0.00
2: H23-N1-C2-C3 32°; N4-C5-C6-N7 138°; C5-C6-N7-H27 -79°; C5-C6-C8-O9 35°; C6-C8-N10-C11 177°; N10 on C11 equatorial; S15 on C14 equatorial; C18 on C19 axial; C13 on C14 axial; N20 on C19 equatorial | 0.71
3: H23-N1-C2-C3 -29°; N4-C5-C6-N7 -23°; C5-C6-N7-H27 35°; C5-C6-C8-O9 -127°; C6-C8-N10-C11 -175°; N10 on C11 equatorial; S15 on C14 equatorial; C18 on C19 axial; C13 on C14 axial; N20 on C19 equatorial; hydrogen bond N10-H···N21 2.17 Å | 2.52
=====

== To do ==
Repeat everything above word for word.

== Result ==
Conformers (computed, gas phase, atoms numbered as in the SMILES, hydrogens last, ±0.4 kJ/mol):

CC(=O)O/C=C/C(=O)OCS

conformer: shape | ΔE (kJ/mol)
1: C1-C2-O4-C5 180°; C2-O4-C5-C6 178°; C5-C6-C7-O8 -1°; C6-C7-O9-C10 179°; C7-O9-C10-S11 -78° | 0.00
2: C1-C2-O4-C5 -179°; C2-O4-C5-C6 -179°; C5-C6-C7-O8 1°; C6-C7-O9-C10 -180°; C7-O9-C10-S11 175° | 9.74
3: C1-C2-O4-C5 179°; C2-O4-C5-C6 177°; C5-C6-C7-O8 179°; C6-C7-O9-C10 179°; C7-O9-C10-S11 173° | 10.24
4: C1-C2-O4-C5 -179°; C2-O4-C5-C6 2°; C5-C6-C7-O8 0°; C6-C7-O9-C10 179°; C7-O9-C10-S11 -77° | 10.79

CC(=O)O/C=C\C(=O)OCS

1: C1-C2-O4-C5 179°; C2-O4-C5-C6 180°; C5-C6-C7-O8 -2°; C6-C7-O9-C10 179°; C7-O9-C10-S11 -78° | 0.00
2: C1-C2-O4-C5 -180°; C2-O4-C5-C6 180°; C5-C6-C7-O8 -176°; C6-C7-O9-C10 -179°; C7-O9-C10-S11 78° | 2.82
3: C1-C2-O4-C5 179°; C2-O4-C5-C6 180°; C5-C6-C7-O8 0°; C6-C7-O9-C10 177°; C7-O9-C10-S11 -79° | 4.38
4: C1-C2-O4-C5 -179°; C2-O4-C5-C6 180°; C5-C6-C7-O8 2°; C6-C7-O9-C10 177°; C7-O9-C10-S11 -79° | 4.40
5: C1-C2-O4-C5 -178°; C2-O4-C5-C6 -176°; C5-C6-C7-O8 -1°; C6-C7-O9-C10 -179°; C7-O9-C10-S11 -176° | 9.74

CNCC(=O)c1cnnnc1[C@H](S)NC[C@H]1CCC[C@@H]1C(=O)OC

1: C1-N2-C3-C4 83°; N2-C3-C4-O5 -134°; C3-C4-C6-C7 -122°; N10-C11-C12-S13 79°; C11-C12-S13-H33 -49° | 0.00
2: C1-N2-C3-C4 74°; N2-C3-C4-O5 9°; C3-C4-C6-C7 -51°; N10-C11-C12-S13 105°; C11-C12-S13-H33 171° | 6.69
3: C1-N2-C3-C4 -84°; N2-C3-C4-O5 -105°; C3-C4-C6-C7 26°; N10-C11-C12-S13 22°; C11-C12-S13-H33 160°; hydrogen bond N2-H···O22 2.07 Å | 7.08
4: C1-N2-C3-C4 177°; N2-C3-C4-O5 93°; C3-C4-C6-C7 43°; N10-C11-C12-S13 -129°; C11-C12-S13-H33 98°; hydrogen bond N14-H···O5 2.12 Å | 9.33
5: C1-N2-C3-C4 -179°; N2-C3-C4-O5 -74°; C3-C4-C6-C7 -115°; N10-C11-C12-S13 -30°; C11-C12-S13-H33 31°; hydrogen bond N14-H···O22 2.09 Å | 9.56

C[C@H]1CC[C@H](Oc2cc(C(N)=O)cc([C@H](C)O)c2)C1

1: C4-C5-O6-C7 168°; C5-O6-C7-C8 0°; C8-C9-C10-N11 166°; C9-C10-N11-H30 -173°; C13-C14-C15-C16 76° | 0.00
2: C4-C5-O6-C7 73°; C5-O6-C7-C8 2°; C8-C9-C10-N11 162°; C9-C10-N11-H30 -21°; C13-C14-C15-C16 -94° | 0.44
3: C4-C5-O6-C7 170°; C5-O6-C7-C8 -3°; C8-C9-C10-N11 -164°; C9-C10-N11-H30 172°; C13-C14-C15-C16 -103° | 1.33
4: C4-C5-O6-C7 77°; C5-O6-C7-C8 -177°; C8-C9-C10-N11 -21°; C9-C10-N11-H30 -172°; C13-C14-C15-C16 -105° | 4.35
5: C4-C5-O6-C7 168°; C5-O6-C7-C8 -180°; C8-C9-C10-N11 -166°; C9-C10-N11-H30 18°; C13-C14-C15-C16 81° | 4.46

* * *

Proton affinities of Oc1ccncc1Cl, calculated (isolated molecules, 298.15 K, ±0.5 kcal/mol)

ion formed	atom	proton affinity (kcal/mol)
Oc1cc[nH+]cc1Cl	N	220.9
[OH2+]c1ccncc1Cl	O	165.4

* * *

# Conformers, computed (isolated molecules, atoms numbered as in the SMILES, hydrogens last, machine-learned potential, ±0.1 kcal/mol)

## Nc1cnc([C@@H](N)C(=O)N[C@@H]2CC[C@H]3SCCC[C@H]3N2)nn1

conformer: shape | ΔE (kcal/mol)
1: H23-N1-C2-C3 -32°; N4-C5-C6-N7 -58°; C5-C6-N7-H27 -73°; C5-C6-C8-O9 41°; C6-C8-N10-C11 -176°; N10 on C11 equatorial; S15 on C14 equatorial; C18 on C19 axial; C13 on C14 axial; N20 on C19 equatorial | 0.00
2: H23-N1-C2-C3 32°; N4-C5-C6-N7 138°; C5-C6-N7-H27 -79°; C5-C6-C8-O9 35°; C6-C8-N10-C11 177°; N10 on C11 equatorial; S15 on C14 equatorial; C18 on C19 axial; C13 on C14 axial; N20 on C19 equatorial | 0.71
3: H23-N1-C2-C3 -29°; N4-C5-C6-N7 -23°; C5-C6-N7-H27 35°; C5-C6-C8-O9 -127°; C6-C8-N10-C11 -175°; N10 on C11 equatorial; S15 on C14 equatorial; C18 on C19 axial; C13 on C14 axial; N20 on C19 equatorial; hydrogen bond N10-H···N21 2.17 Å | 2.52

About Us
The missionary work of the team in Kitale, later named "Our Kids in Africa" started in July of 2008. Then three young girls, graduates of the Ternopil Missionary Institute, arrived in Kitale and started working in the Shima-la-Tevo slum, one of the most destitute and dangerous slums in Kitale. They had to start from nothing, there was no support whatsoever in form of an established mission or a friendly church. Their work was simply regular visits to the locals and the establishment of personal relationships with them. Many families were in abject poverty, widows had many children they could not feed, children were left to fend for themselves with no one to take care of them. This situation called for not only financial help but also compassion and love. At that time there was not enough finances to enable the missionaries themselves to live on even in most humble, basic conditions. At times the local people brought food for the girls, seeing their humble living conditions. But thanks to continuous presence, active involvement in the everyday life and sometimes basic help around the house, such as fixing a roof. The girls became not just ordinary white people, but very close friends and even family to the locals.
After almost a year, regular services were held in the homes of the local families. There were usually more kids at these services than adults, the need for a separate building arose but there were no houses large enough to hold all the people. An opportunity to rent a plot of land with a small clay building arose. At this time the team grew as new people arrived. It soon became apparent that most of the kids attending this new church could not read, write or count-they needed a basic education as well as Biblical instruction. Education is not free in Kenya, families must at least buy uniforms, books and school lunches. It was decided to start free lessons for the kids in the mornings in the building on the rented plot. There was only a big building with some benches and enough finances to buy a notebook and a pencil for each child. Lessons were taught by missionaries and local volunteers from the church.
Almost immediately a new need arose. Most kids came to school so hungry, it was a luxury for most to eat even once a day, that it was impossible to teach them. One of the most memorable moments in the history of school was when first pots and plates were bought and regular lunches started. When there was enough money they were fed boiled beans, when there was not enough-porridge. Nevertheless, fed kids became more attentive to their lessons.
Parallel to the development of the school, more and more people came to the church. Different ministries developed such as teen ministry, ministry for young mothers, ministry for men.
In 2011 the school welcomed its first teacher with an actual teaching degree. Then the students were separated by ages into different grades. That year a tent was bought and as well as school, church services were held in it. Students constantly required medical help - at minimum treatment of various wounds and burns. A medical post was established that had a basic first aid kit, eventually it expanded to hold basic medication needed to treat malaria, typhus fever and cold/flu. Everyday the kids attending this school could come to the medical post for treatment. Many needed to have parasites (jiggers) to be taken out of their feet. The medical post became an essential part of this project.
One of the biggest problems of Shimma, as in all Kenyan slums, were abandoned children. Some were left orphaned and for some it was much safer to live on the street than at home. That is how the orphanage "House of Refuge" started, children in such situations could come live in safety and comfort. Later the orphanage moved to the missionary base, missionaries lived together with the kids. Meanwhile in the church there were families, hardworking and able to not only care for their own children but also to foster these orphans. To enable these children to grow in their own culture, they were fostered by these families with financial assistance from the mission. At this time, 17 children are in foster families, a few are fostered by their relatives.
As word of this project spread and thanks to increased financial support, at the end of 2013 a large plot of land was bought to build a church and a school on. Three years later was the big opening - a large room for services was built as well as two spacious classrooms adjacent to it. Also a separate building with bathrooms and three classrooms and a medical room.
The main mission of the team remains, work with children giving them a Christian upbringing, teaching them healthy principles of family life as well as basic elementary education. When they grow up with values, education and the desire to work as they create their own families, they will positively impact the Kenyan society more than any mission can.